I can just use the westlaw field for searching by judge, right?
Exactly. If the federal judge is a circuit court judge, and you only want cases s/he wrote the opinion in, rather than being part of the panel, you can also use the "opinionby" field, which would narrow it down some, but if the judge is district court, you just use
recap special is worth watching?
I only tuned in at the very end and caught the music video. It, alone, did a great job of recapping in less than five minutes.
Yeah, I'd say music video would suffice. I interspersed watching that, This Old House and reading, and the only part worthwhile was watching Alex
scooping up sobbing Izzy and trying to comfort her.
(calculated results from elsewhere)
<<<
## Relaxed crystal structure (computed, ±0.7 kcal/mol per atom)

Li7Co2O6
Space group P1 (No. 1), 15 atoms in the conventional cell
Cell: a = 5.176 Å, b = 5.470 Å, c = 6.844 Å, α = 108.02 °, β = 92.37 °, γ = 117.34 °
Li ×1 at 0.4229 0.6444 0.0830; neighbours 4 O at 1.90–2.04 Å
Li ×1 at 0.6205 0.2792 0.1749; neighbours 3 O at 1.87–1.93 Å
Li ×1 at 0.0800 0.7811 0.2761; neighbours 4 O at 1.99–2.04 Å
Li ×1 at 0.2199 0.4889 0.3963; neighbours 4 O at 1.94–2.22 Å
Li ×1 at 0.3640 0.7695 0.7791; neighbours 4 O at 1.95–2.03 Å
Li ×1 at 0.3598 0.2748 0.6842; neighbours 3 O at 1.81–1.88 Å
Li ×1 at 0.9221 0.4987 0.8825; neighbours 4 O at 1.95–2.06 Å
Co ×1 at 0.7221 0.9927 0.5022; neighbours 3 O at 1.76–1.78 Å
Co ×1 at 0.9686 0.0089 0.9997; neighbours 3 O at 1.82–1.90 Å
O ×1 at 0.2692 0.9143 0.0487; neighbours 5 Li at 1.87–2.04 Å, 1 Co at 1.90 Å
O ×1 at 0.0083 0.3748 0.1140; neighbours 1 Co at 1.82 Å, 5 Li at 1.93–2.04 Å
O ×1 at 0.6673 0.6567 0.3194; neighbours 1 Co at 1.76 Å, 4 Li at 1.89–2.22 Å
O ×1 at 0.3648 0.9242 0.5525; neighbours 1 Co at 1.78 Å, 4 Li at 1.86–2.04 Å
O ×1 at 0.0500 0.3417 0.6112; neighbours 1 Co at 1.77 Å, 4 Li at 1.88–2.06 Å
O ×1 at 0.6406 0.6388 0.8665; neighbours 4 Li at 1.81–2.01 Å, 1 Co at 1.84 Å
Volume 159.8 Å³ per formula unit, formation energy -605 kcal/mol

* * *

# LiCuP3O9 polymorphs (computed, machine-learned potential, ±9 kJ/mol)

1) Pnma, 192.5 Å³ per formula unit, relative energy 118.2 kJ/mol; a = 8.907 Å, b = 7.016 Å, c = 12.319 Å
   Li: 3 O at 1.83–1.99 Å
   Cu: 6 O at 1.95–2.41 Å
   P: 4 O at 1.46–1.62 Å
   O: 1 to 2 P at 1.46–1.62 Å, 0 to 1 Cu at 1.95–2.41 Å, 0 to 1 Li at 1.83–1.99 Å

2) P-1, 165.7 Å³ per formula unit, relative energy 18.2 kJ/mol; a = 9.320 Å, b = 9.389 Å, c = 9.446 Å, α = 106.8 °, β = 106.1 °, γ = 111.7 °
   Li: 5 O at 1.96–2.33 Å
   Cu: 6 O at 1.92–2.45 Å
   P: 4 O at 1.47–1.60 Å
   O: 1 to 2 P at 1.47–1.60 Å, 0 to 3 Li at 1.96–2.33 Å, 0 to 2 Cu at 1.92–2.45 Å

3) P2_12_12_1, 153.4 Å³ per formula unit, relative energy 6.3 kJ/mol; a = 8.198 Å, b = 8.306 Å, c = 9.013 Å
   Li: 6 O at 1.98–2.37 Å
   Cu: 6 O at 1.95–2.39 Å
   P: 4 O at 1.47–1.60 Å
   O: 1 to 2 P at 1.47–1.60 Å, 0 to 1 Cu at 1.95–2.39 Å, 0 to 1 Li at 1.98–2.37 Å

4) P-1, 149.9 Å³ per formula unit, relative energy 43.1 kJ/mol; a = 6.290 Å, b = 6.805 Å, c = 7.095 Å, α = 81.1 °, β = 88.2 °, γ = 88.2 °
   Li: 5 O at 1.89–2.16 Å
   Cu: 6 O at 1.90–2.44 Å
   P: 4 O at 1.46–1.61 Å
   O: 1 to 2 P at 1.46–1.61 Å, 0 to 2 Li at 1.89–2.16 Å, 0 to 2 Cu at 1.90–2.44 Å

5) Pbcm, 192.6 Å³ per formula unit, relative energy 90.6 kJ/mol; a = 5.060 Å, b = 11.546 Å, c = 13.184 Å
   Li: 4 O at 2.09–2.17 Å
   Cu: 6 O at 1.93–2.38 Å
   P: 4 O at 1.48–1.58 Å
   O: 1 to 2 P at 1.48–1.58 Å, 0 to 1 Cu at 1.93–2.38 Å, 0 to 1 Li at 2.09–2.17 Å

6) P2_12_12_1, 177.7 Å³ per formula unit, relative energy 98.2 kJ/mol; a = 7.264 Å, b = 7.663 Å, c = 12.765 Å
   Li: 3 O at 1.87–1.99 Å
   Cu: 4 O at 1.90–2.01 Å
   P: 4 O at 1.47–1.61 Å
   O: 1 to 2 P at 1.47–1.61 Å, 0 to 1 Li at 1.87–1.99 Å, 0 to 1 Cu at 1.90–2.01 Å

7) P2_12_12_1, 151.6 Å³ per formula unit, relative energy 0.0 kJ/mol; a = 8.174 Å, b = 8.570 Å, c = 8.656 Å
   Li: 6 O at 2.06–2.17 Å
   Cu: 6 O at 1.95–2.40 Å
   P: 4 O at 1.47–1.61 Å
   O: 1 to 2 P at 1.47–1.61 Å, 0 to 1 Cu at 1.95–2.40 Å, 0 to 1 Li at 2.06–2.17 Å

8) P2_12_12_1, 153.3 Å³ per formula unit, relative energy 74.6 kJ/mol; a = 5.551 Å, b = 9.835 Å, c = 11.235 Å
   Li: 5 O at 2.09–2.37 Å
   Cu: 5 O at 1.94–2.34 Å
   P: 4 O at 1.46–1.61 Å
>>>
The rest reminded me I didn't like the finale much.
Lee, got your email. Will respond once I straighten some shit out. Like I think MK needs a new curve because I think he's losing weight. Sigh. $$$$$ Worth it, but man I wish this would stabilize. I'm glad the mystery illness was conquered, and it resulted in needing less insulin and giving me my evenings back. However, the unending variability is hard.
I am so ridiculous. I'm wishing I were fairer, so I'd get that redness around my nose from blowing it ALL THE FREAKING TIME. Then people would
I am so ridiculous. I'm wishing I were fairer, so I'd get that redness around my nose from blowing it ALL THE FREAKING TIME. Then people would see.
Should I call up your coworkers and vouch that you're suffering sinus distress?
Next comes a table of results. The text continues afterwards.
____________
Relaxed crystal structures (calculated, machine-learned potential, ±0.05 eV/atom)

### Mg2Ni
Space group I4/mcm (No. 140), 12 atoms in the conventional cell
Cell: a = 6.189 Å, c = 5.337 Å
Mg ×8; neighbours 4 Ni at 2.64 Å, 11 Mg at 2.95–3.46 Å
Ni ×4; neighbours 8 Mg at 2.64 Å, 2 Ni at 2.67 Å
Volume 51.1 Å³ per formula unit, formation energy -0.140 eV/atom
Same arrangement of atoms: Sc2Co, Ta2Co, FeSn2, Mg2Cu

---

### CaH24N8Br2
Space group Pnma (No. 62), 140 atoms in the conventional cell
Cell: a = 12.007 Å, b = 7.392 Å, c = 15.709 Å
Ca ×4; neighbours 8 N at 2.55–2.75 Å
H ×8; neighbours 1 N at 1.02 Å
H ×8; neighbours 1 N at 1.02 Å
H ×8; neighbours 1 N at 1.02 Å
H ×8; neighbours 1 N at 1.02 Å
H ×8; neighbours 1 N at 1.02 Å
H ×8; neighbours 1 N at 1.02 Å
H ×8; neighbours 1 N at 1.02 Å
H ×8; neighbours 1 N at 1.02 Å
H ×8; neighbours 1 N at 1.02 Å
H ×8; neighbours 1 N at 1.02 Å
H ×4; neighbours 1 N at 1.02 Å
H ×8; neighbours 1 N at 1.02 Å
H ×4; neighbours 1 N at 1.02 Å
Br ×4
Br ×4
N ×8; neighbours 3 H at 1.02 Å, 1 Ca at 2.55 Å
N ×8; neighbours 3 H at 1.02 Å, 1 Ca at 2.60 Å
N ×8; neighbours 3 H at 1.02 Å, 1 Ca at 2.62 Å
N ×4; neighbours 3 H at 1.02 Å, 1 Ca at 2.66 Å
N ×4; neighbours 3 H at 1.02 Å, 1 Ca at 2.75 Å
Volume 348.6 Å³ per formula unit, formation energy -0.532 eV/atom

-----

# Relaxed crystal structures (calculated, ±5 kJ/mol per atom)

### KCu3SnSe4
Space group P-43m (No. 215), 9 atoms in the conventional cell
Cell: a = 6.234 Å
K ×1 at 0.0000 0.0000 0.0000; neighbours 4 Se at 2.94 Å
Cu ×3 at 0.5000 0.0000 0.5000; neighbours 4 Se at 2.63 Å
Sn ×1 at 0.5000 0.5000 0.5000; neighbours 4 Se at 2.46 Å
Se ×4 at 0.7279 0.7279 0.7279; neighbours 1 Sn at 2.46 Å, 3 Cu at 2.63 Å, 1 K at 2.94 Å
Volume 242.2 Å³ per formula unit, formation energy −310 kJ/mol
Same arrangement of atoms: RbCu3GeSe4, Cu3NiHgSe4, CaCu3ScSe4, MgCoCu3Se4

### YBiW2O8
Space group P2/c (No. 13), 24 atoms in the conventional cell
Cell: a = 5.316 Å, b = 5.525 Å, c = 11.029 Å, β = 111.72 °
Y ×2 at 0.0000 0.7424 0.2500; neighbours 8 O at 2.28–2.51 Å
Bi ×2 at 0.5000 0.2938 0.2500; neighbours 8 O at 2.29–2.82 Å
W ×4 at 0.7497 0.1827 0.0004; neighbours 6 O at 1.86–2.19 Å
O ×4 at 0.2531 0.4087 0.3756; neighbours 1 W at 1.86 Å, 1 Bi at 2.32 Å, 1 Y at 2.40 Å
O ×4 at 0.8979 0.9369 0.8860; neighbours 2 W at 1.94–2.19 Å, 1 Bi at 2.45 Å, 1 Y at 2.51 Å
O ×4 at 0.7590 0.6051 0.3689; neighbours 1 W at 1.88 Å, 1 Y at 2.28 Å, 1 Bi at 2.29 Å
O ×4 at 0.3820 0.9174 0.3938; neighbours 2 W at 1.95–2.15 Å, 1 Y at 2.28 Å, 1 Bi at 2.82 Å
Volume 150.5 Å³ per formula unit, formation energy −2691 kJ/mol

### Al2O3
Space group P1 (No. 1), 100 atoms in the conventional cell
Cell: a = 9.793 Å, b = 10.261 Å, c = 10.364 Å, α = 89.23 °, β = 89.22 °, γ = 86.20 °
Al: neighbours 4 to 6 O at 1.66–2.33 Å
O: neighbours 2 to 5 Al at 1.66–2.33 Å
Volume 52.0 Å³ per formula unit, formation energy −1579 kJ/mol

### Ba3MgTiWO9
Space group P6_3mc (No. 186), 30 atoms in the conventional cell
Cell: a = 5.766 Å, c = 14.099 Å
Ba ×2 at 0.3333 0.6667 0.0924; neighbours 12 O at 2.84–2.97 Å
Ba ×2 at 0.6667 0.3333 0.9006; neighbours 12 O at 2.85–3.06 Å
Ba ×2 at 0.0000 0.0000 0.2550; neighbours 12 O at 2.84–2.95 Å
Mg ×2 at 0.0000 0.0000 0.9973; neighbours 6 O at 2.05–2.13 Å
Ti ×2 at 0.3333 0.6667 0.8561; neighbours 6 O at 1.83–2.16 Å, 1 W at 2.84 Å
W ×2 at 0.6667 0.3333 0.1548; neighbours 6 O at 1.87–1.97 Å, 1 Ti at 2.84 Å
O ×6 at 0.9663 0.4831 0.2460; neighbours 1 W at 1.97 Å, 1 Ti at 2.16 Å, 4 Ba at 2.84–2.89 Å
____________
The text goes on here.
A couple of refinements on TB's comments.
I'd say less authoritarian than the U.S. or U.K. but given how many of our civil liberties we have waived, not a hight standard.
Though I'm not an expert on Venezuelan history, I must add that the U.S. and U.K. have long traditions of a high degree of civil liberties.
I think if you live outside the U.S. you've find it less over the top.
I was in fairly small-town Ireland during the Iraq War. And I was told that there was a conscious decision to avoid discussing certain topics. While I can't prove what those topics were, I have my suspicions.
but pretty bad even before him.
[simulation data, not part of this article]
/*
## Crystal structure (calculated, machine-learned potential, ±1.2 kcal/mol per atom)

### Rb4LiH3S4O16
Space group P2_1 (No. 4), 112 atoms in the conventional cell
Cell: a = 7.393 Å, b = 29.499 Å, c = 7.679 Å, β = 91.05 °
Rb ×2 at 0.9628 0.5422 0.6903; neighbours 9 O at 2.86–3.43 Å
Rb ×2 at 0.0253 0.3043 0.5531; neighbours 9 O at 2.83–3.21 Å
Rb ×2 at 0.4237 0.1917 0.6687; neighbours 10 O at 2.83–3.57 Å
Rb ×2 at 0.8476 0.4290 0.0867; neighbours 9 O at 2.87–3.45 Å
Rb ×2 at 0.3315 0.3053 0.0734; neighbours 8 O at 2.87–3.23 Å
Rb ×2 at 0.5573 0.0577 0.0556; neighbours 10 O at 2.85–3.74 Å
Rb ×2 at 0.9160 0.1835 0.9476; neighbours 10 O at 2.82–3.74 Å
Rb ×2 at 0.5396 0.4224 0.5675; neighbours 10 O at 2.75–3.72 Å
Li ×2 at 0.1668 0.4962 0.3125; neighbours 4 O at 1.87–1.98 Å
Li ×2 at 0.6753 0.2358 0.3110; neighbours 4 O at 1.86–1.94 Å
H ×2 at 0.2418 0.6223 0.4815; neighbours 1 O at 0.99 Å
H ×2 at 0.6946 0.3359 0.8431; neighbours 1 O at 1.04 Å
H ×2 at 0.1973 0.3992 0.8061; neighbours 1 O at 1.01 Å
H ×2 at 0.2557 0.1004 0.7199; neighbours 1 O at 0.99 Å
H ×2 at 0.2240 0.1359 0.2762; neighbours 1 O at 0.99 Å
H ×2 at 0.4699 0.4970 0.2947; neighbours 1 O at 1.00 Å
S ×2 at 0.9593 0.1728 0.4737; neighbours 4 O at 1.44–1.58 Å
S ×2 at 0.8414 0.2996 0.0474; neighbours 4 O at 1.44–1.56 Å
S ×2 at 0.0357 0.4292 0.5936; neighbours 4 O at 1.44–1.57 Å
S ×2 at 0.9350 0.5636 0.1372; neighbours 4 O at 1.45–1.57 Å
S ×2 at 0.4101 0.1741 0.1246; neighbours 4 O at 1.45–1.58 Å
S ×2 at 0.3540 0.4454 0.0469; neighbours 4 O at 1.46–1.49 Å
S ×2 at 0.5188 0.0556 0.5207; neighbours 4 O at 1.44–1.58 Å
S ×2 at 0.5267 0.3021 0.5803; neighbours 4 O at 1.46–1.50 Å
O ×2 at 0.8834 0.1956 0.3222; neighbours 1 S at 1.45 Å, 1 Li at 1.94 Å, 1 Rb at 2.91 Å
O ×2 at 0.7977 0.1508 0.5753; neighbours 1 H at 0.99 Å, 1 S at 1.58 Å, 2 Rb at 3.11 Å
O ×2 at 0.0752 0.1351 0.4256; neighbours 1 S at 1.46 Å, 2 Rb at 2.89–3.57 Å
O ×2 at 0.0405 0.2032 0.5994; neighbours 1 S at 1.44 Å, 3 Rb at 2.89–3.01 Å
O ×2 at 0.7083 0.2650 0.0935; neighbours 1 S at 1.47 Å, 1 Li at 1.90 Å, 2 Rb at 3.03–3.08 Å
O ×2 at 0.7302 0.3404 0.9736; neighbours 1 H at 1.04 Å, 1 S at 1.56 Å, 2 Rb at 2.88–3.23 Å
O ×2 at 0.9388 0.3177 0.1965; neighbours 1 S at 1.44 Å, 3 Rb at 2.83–3.45 Å
O ×2 at 0.9586 0.2836 0.9108; neighbours 1 S at 1.45 Å, 3 Rb at 2.86–3.07 Å
O ×2 at 0.9151 0.4459 0.7258; neighbours 1 S at 1.45 Å, 3 Rb at 2.87–3.09 Å
O ×2 at 0.1566 0.4649 0.5318; neighbours 1 S at 1.47 Å, 1 Li at 1.92 Å, 2 Rb at 2.97–3.10 Å
O ×2 at 0.1605 0.3924 0.6820; neighbours 1 H at 1.01 Å, 1 S at 1.57 Å, 2 Rb at 2.95–3.08 Å
O ×2 at 0.9456 0.4056 0.4524; neighbours 1 S at 1.44 Å, 3 Rb at 2.97–3.18 Å
O ×2 at 0.0799 0.5804 0.0310; neighbours 1 S at 1.45 Å, 3 Rb at 2.85–3.04 Å
O ×2 at 0.8069 0.5352 0.0423; neighbours 1 S at 1.45 Å, 3 Rb at 2.86–3.16 Å
O ×2 at 0.8346 0.6081 0.1911; neighbours 1 H at 0.99 Å, 1 S at 1.57 Å, 3 Rb at 3.09–3.74 Å
O ×2 at 0.9940 0.5425 0.3003; neighbours 1 S at 1.46 Å, 1 Li at 1.87 Å, 1 Rb at 3.01 Å
O ×2 at 0.4728 0.1951 0.2857; neighbours 1 S at 1.45 Å, 1 Li at 1.93 Å, 1 Rb at 2.97 Å
O ×2 at 0.5529 0.1568 0.0162; neighbours 1 S at 1.45 Å, 3 Rb at 2.86–3.00 Å
O ×2 at 0.2816 0.2022 0.0299; neighbours 1 S at 1.45 Å, 3 Rb at 2.82–3.08 Å
O ×2 at 0.3096 0.1295 0.1810; neighbours 1 H at 0.99 Å, 1 S at 1.58 Å, 3 Rb at 2.97–3.74 Å
O ×2 at 0.2023 0.4771 0.0786; neighbours 1 S at 1.48 Å, 1 Li at 1.91 Å, 2 Rb at 2.98–3.15 Å
O ×2 at 0.2780 0.4003 0.0061; neighbours 1 S at 1.48 Å, 2 Rb at 2.87–3.36 Å
*/
-- end --
Some presidents deserve a little kindness. While Clinton's foreign policy definitely had its flaws, anyone who could broker any progress toward peace in both Belfast and the Middle East deserves better than "evil empire." And Carter had at least one bright spot (ok, among some real disasters) with Camp David.
you know, you'd be fairer if you didn't lay out in the summer.
Jesse, it's gross, it may cause zits, but seriously, smear lots of vaseline on your abused nose if it is sore at all . I get the red nose. As many can attest. The shine factor would tip them off!
I heard once that the red nose is caused by the little pieces of wood pulp in tissues. Use something crazy like paper towels if you want to irritate the hell out of your nose!
Thanks for the support, guys. I'll just keep telling people that no, it's not allergies and WAH WAH WAH.
And I don't lie out in the summer! I never laid out once this summer!